Todd Gets an 'A', Declines Performance Award

LEXINGTON, Ky. (Sept. 15, 2009) − University of Kentucky President Lee T. Todd Jr. today received a score of 96 for his 2008-2009 performance review by the UK Board of Trustees. That would have translated into a performance award of $168,000 this year (96 percent of the maximum $175,000 for which the president is eligible under management review). However, Todd declined the award in its entirety.
“I appreciate the Board of Trustees’ strong expression of support for the progress and accomplishments of the past year, but it has been yet another very challenging year from a budget standpoint, and I am simply not comfortable accepting the performance award at a time when every department on campus is dealing with severe budget reductions.”
The $168,000 will remain in UK's general fund. Todd's base salary for 2008-2009 was $304,010, and he received $25,000 for serving as chair of the UK Research Foundation Board of Directors and $25,000 for serving as chair of the UK Athletics Association Board of Directors, making his total compensation $354,010 for last year.
In other action today, the UK Board of Trustees accepted more than $2 million in gifts and pledges from donors.
The largest came from the Keeneland Foundation of Lexington, which made a gift of $200,000 and a pledge of $400,000 to create and endow the Orchestra Research Endowment Fund in the School of Music in the UK College of Fine Arts. The gift, supported by Keeneland's partnership with Maker's Mark Distillery's distribution of collectors' bottles, qualifies for matching funds from Kentucky's Endowment Match Program.
## Relaxed crystal structure (calculated, ±0.05 eV per atom)

Os3B
Space group P-1 (No. 2), 8 atoms in the conventional cell
Cell: a = 4.142 Å, b = 4.980 Å, c = 5.603 Å, α = 104.30 °, β = 99.85 °, γ = 113.31 °
B ×2 at 0.4523 0.1788 0.5155; neighbours 1 B at 1.95 Å, 7 Os at 2.20–2.39 Å
Os ×2 at 0.9281 0.1971 0.3786; neighbours 3 B at 2.21 Å, 12 Os at 2.62–3.46 Å
Os ×2 at 0.8223 0.2028 0.8671; neighbours 2 B at 2.22 Å, 13 Os at 2.60–3.46 Å
Os ×2 at 0.5015 0.5880 0.8109; neighbours 2 B at 2.20–2.39 Å, 12 Os at 2.48–3.39 Å
Volume 49.0 Å³ per formula unit, formation energy 1.10 eV per formula unit


## Relaxed crystal structure (±0.03 eV per atom)

### Mg2SmW3S8
Space group R3m (No. 160), 42 atoms in the conventional cell
Cell: a = 7.054 Å, c = 19.039 Å
Sm ×3 at 0.3333 0.6667 0.1422; neighbours 6 S at 2.65–2.78 Å
Mg ×3 at 0.6667 0.3333 0.2273; neighbours 4 S at 2.30–2.54 Å
Mg ×3 at 0.0000 0.0000 0.1425; neighbours 4 S at 2.47–2.50 Å
W ×9 at 0.5292 0.0584 0.0047; neighbours 6 S at 2.39–2.69 Å
S ×3 at 0.6667 0.3333 0.0937; neighbours 3 W at 2.39 Å, 1 Mg at 2.54 Å
S ×9 at 0.1568 0.3137 0.0610; neighbours 1 Mg at 2.47 Å, 2 W at 2.52 Å, 1 Sm at 2.65 Å
S ×9 at 0.4825 0.5175 0.2522; neighbours 1 Mg at 2.30 Å, 2 W at 2.40 Å, 1 Sm at 2.78 Å
S ×3 at 0.0000 0.0000 0.2740; neighbours 1 Mg at 2.50 Å, 3 W at 2.69 Å
Volume 273.4 Å³ per formula unit, formation energy -14.81 eV per formula unit
The board also accepted a gift of $74,752 and a pledge of $425,248 from Dr. F. Joseph III and Mrs. Joan Halcomb of Camarillo, Calif., to create the Halcomb Family Endowed Fellowship in Medicine and Engineering in the UK College of Engineering. The board is submitting $400,000 of the total $500,000 commitment to the state Endowment Match Program.
The Halcombs, both of whom are UK alumni, established the interdisciplinary research fellowship in the field of bioengineering to enable students to experience "hands on" research and collaborative skills, as well as opportunities to work on publications, articles or products generated from the research. Dr. Halcomb is vice president for environmental health and safety for Amgen Inc., while Mrs. Halcomb is a registered nurse.
The estate of Lilialyce Akers presented a gift of $333,333 to the board, which voted to create and endow the Dee Ashley Akers Scholarship Quasi-Endowment in the UK College of Law. Her will directed that a scholarship be created in the memory of her late husband, Dee.
The board accepted a gift of $268,729 from the estates of William and Julia Cundiff and will create and endow the William and Julia Cundiff Scholarship Quasi-Endowment in the Office of Academic Scholarships. Mr. Cundiff, a 1935 mechanical engineering graduate, and his wife left an estate gift to establish scholarships for students from Pulaski and adjacent counties.
The board accepted a gift of $200,122 from the estate of Alice P. Killpatrick and will create and endow the Alice P. Killpatrick Quasi-Endowed Fellowship in the School of Human Environmental Sciences in the UK College of Agriculture. In 2007, she established an undergraduate scholarship. The board is submitting this gift for matching funds under the state's Endowment Match Program.
Several gifts and pledges totaling $100,000 were submitted to create and endow the Byron Young, M.D., Research Endowment for Neurosurgery Residents in the Department of Neurosurgery in the UK College of Medicine. The donors were Phillip Tibbs, M.D., a gift of $5,000 and a pledge of $20,000; Kenneth J. Rich, M.D., of Raleigh, N.C., John D. Johnson, M.D., of Huntsville, Ala., and the Kentucky Medical Services Foundation of Lexington, with each pledging $25,000. Drs. Tibbs, Rich and Johnson each served residencies under Dr. Young. The board is submitting the gifts and pledges to the state Endowment Match Program for matching funds.
The Kentucky Medical Services Foundation also made a gift of $20,000 and a pledge of $30,000, for a total of $50,000, to add to the existing Neurology Research Professorship No. 2 in the Department of Neurology in the UK College of Medicine. The board is submitting the gift and pledge for matching funds under the state's Endowment Match Program.
The board accepted a gift of $35,347 from the estate of Margaret Bell Humphreys to create and endow the Margaret Bell Humphreys Scholarship Quasi-Endowment for Business and Economics Teachers in the UK College of Education. Ms. Humphreys, who earned her bachelor's and master's degrees at UK, taught in the College of Education and the Gatton College of Business and Economics from 1942 to 1976.